Welcome back to Notewrthy, your #1 source for music opinions (no one said they have to be good opinions).
-- calculated results --
Bond dissociation enthalpies (computed, isolated molecules, 298.15 K, from a machine-learned potential, ±0.5 kcal/mol)

N#CCCS(N)(=O)=O

| bond | radicals formed | bond dissociation enthalpy (kcal/mol) |
| --- | --- | --- |
| C-S | [CH2]CC#N + N[S](=O)=O | 74.3 |
| N-S | N#CCC[S](=O)=O + [NH2] | 79.5 |
| C-C | [CH2]C#N + [CH2]S(N)(=O)=O | 84.2 |
| C-H | N#C[CH]CS(N)(=O)=O + [H] | 92.8 |
| C-H | N#CC[CH]S(N)(=O)=O + [H] | 102.2 |
| N-H | N#CCCS([NH])(=O)=O + [H] | 107.1 |
| C-C | [C]#N + [CH2]CS(N)(=O)=O | 118.3 |

C#Cc1csc(F)n1

| bond | radicals formed | bond dissociation enthalpy (kcal/mol) |
| --- | --- | --- |
| C-H | C#Cc1[c]sc(F)n1 + [H] | 119.5 |
| C-F | C#Cc1cs[c]n1 + [F] | 122.8 |
| C-H | [C]#Cc1csc(F)n1 + [H] | 131.1 |
| C-C | [C]#C + Fc1n[c]cs1 | 140.4 |

C[Si](C)(C)CC(CO)CC(=O)O

| bond | radicals formed | bond dissociation enthalpy (kcal/mol) |
| --- | --- | --- |
| C-C | C[Si](C)(C)C[CH]CO + [CH2]C(=O)O | 83.6 |
| C-C | C[Si](C)(C)C[CH]CC(=O)O + [CH2]O | 83.8 |
| C-C | [CH2][Si](C)(C)C + O=C(O)C[CH]CO | 85.3 |
| C-Si | C[Si](C)C + [CH2]C(CO)CC(=O)O | 90.2 |
| C-Si | [CH3] + C[Si](C)CC(CO)CC(=O)O | 93.1 |
| C-H | C[Si](C)(C)CC([CH]C(=O)O)CO + [H] | 93.3 |
| C-H | C[Si](C)(C)CC([CH]O)CC(=O)O + [H] | 94.1 |
| C-C | [CH2]C(CO)C[Si](C)(C)C + O=[C]O | 94.4 |
| C-H | C[Si](C)(C)C[C](CO)CC(=O)O + [H] | 94.5 |
| C-O | [CH2]C(CC(=O)O)C[Si](C)(C)C + [OH] | 95.5 |
| C-H | C[Si](C)(C)[CH]C(CO)CC(=O)O + [H] | 97.4 |
| C-H | [CH2][Si](C)(C)CC(CO)CC(=O)O + [H] | 101.4 |
| O-H | C[Si](C)(C)CC(C[O])CC(=O)O + [H] | 105.4 |
| O-H | C[Si](C)(C)CC(CO)CC([O])=O + [H] | 109.9 |
| C-O | C[Si](C)(C)CC(CO)C[C]=O + [OH] | 110.1 |

CC(=O)CC(Cl)Cl

| bond | radicals formed | bond dissociation enthalpy (kcal/mol) |
| --- | --- | --- |
| C-Cl | CC(=O)C[CH]Cl + [Cl] | 79.5 |
| C-C | [CH2]C(C)=O + Cl[CH]Cl | 81.1 |
| C-C | C[C]=O + [CH2]C(Cl)Cl | 83.4 |
| C-C | [CH3] + O=[C]CC(Cl)Cl | 86.1 |
| C-H | CC(=O)[CH]C(Cl)Cl + [H] | 93.6 |
| C-H | CC(=O)C[C](Cl)Cl + [H] | 95.4 |
| C-H | [CH2]C(=O)CC(Cl)Cl + [H] | 96.3 |

CS(=O)(=O)c1ccc(Br)cc1

| bond | radicals formed | bond dissociation enthalpy (kcal/mol) |
| --- | --- | --- |
| C-S | [CH3] + O=[S](=O)c1ccc(Br)cc1 | 72.0 |
| C-Br | CS(=O)(=O)c1cc[c]cc1 + [Br] | 81.7 |
| C-S | C[S](=O)=O + Brc1cc[c]cc1 | 82.9 |
| C-H | [CH2]S(=O)(=O)c1ccc(Br)cc1 + [H] | 104.3 |
| C-H | CS(=O)(=O)c1c[c]c(Br)cc1 + [H] | 114.5 |
| C-H | CS(=O)(=O)c1[c]cc(Br)cc1 + [H] | 114.6 |

CCc1nc(C2CC2)co1

| bond | radicals formed | bond dissociation enthalpy (kcal/mol) |
| --- | --- | --- |
| C-C | [CH3] + [CH2]c1nc(C2CC2)co1 | 77.4 |
| C-H | C[CH]c1nc(C2CC2)co1 + [H] | 86.4 |
| C-H | CCc1nc([C]2CC2)co1 + [H] | 100.4 |
| C-H | [CH2]Cc1nc(C2CC2)co1 + [H] | 102.6 |
| C-H | CCc1nc(C2[CH]C2)co1 + [H] | 108.9 |
| C-C | [CH2]C + [c]1nc(C2CC2)co1 | 111.8 |
| C-C | CCc1n[c]co1 + [CH]1CC1 | 120.7 |
| C-H | CCc1nc(C2CC2)[c]o1 + [H] | 121.3 |

O=C1OC(C(F)(F)F)CC1S

| bond | radicals formed | bond dissociation enthalpy (kcal/mol) |
| --- | --- | --- |
| C-S | O=C1[CH]CC(C(F)(F)F)O1 + [SH] | 67.6 |
| C-H | O=C1OC(C(F)(F)F)C[C]1S + [H] | 83.3 |
| S-H | O=C1OC(C(F)(F)F)CC1[S] + [H] | 89.0 |
| C-C | O=C1O[CH]CC1S + F[C](F)F | 95.4 |
| C-H | O=C1O[C](C(F)(F)F)CC1S + [H] | 98.7 |
| C-H | O=C1OC(C(F)(F)F)[CH]C1S + [H] | 99.5 |
| C-F | O=C1OC([C](F)F)CC1S + [F] | 126.7 |

Nc1ccc(C2NC(=O)C2c2cccs2)cc1

| bond | radicals formed | bond dissociation enthalpy (kcal/mol) |
| --- | --- | --- |
| C-H | Nc1ccc(C2NC(=O)[C]2c2cccs2)cc1 + [H] | 83.9 |
Today, let’s talk about what I consider the second-highest compliment in music: Covers. Specifically, those that are done well and are a worthy remake of a song that was already top tier. Let’s talk about 5 of my favorites.

Starting off strong, we have Calpurnia’s cover of “Say It Ain’t So” by Weezer. While Weezer themselves tend to get massive flack for their recent releases, the smash hit off of their 1994 self-titled project commonly referred to as “The Blue Album,” is nonetheless a good song. In 2018, the band Calpurnia recorded their cover of the song at Spotify’s New York Studios as a part of Spotify’s “Spotify Singles” series. The instruments capture the essence of the original song while still sounding like the off-center and slightly gritty sound that Calpurnia was known for. Leader singer Finn Wolfhard brings his ever-interesting rough but clean vocals to the track, giving it that little bit of extra spice that was needed to make this track amazing and complement the instruments. Overall, a great song and definitely one worth checking out if you haven’t.

The article is interrupted here by numbers from a calculation:
'''
**Bond lengths and angles, calculated (isolated molecules, atoms numbered as in the SMILES, hydrogens last)**

CC(=O)C/C=C/C=C\C=C\c1ccccc1

{"bond": "C1-C2", "length_angstrom": 1.505}
{"bond": "C2=O3", "length_angstrom": 1.210}
{"bond": "C2-C4", "length_angstrom": 1.523}
{"bond": "C4-C5", "length_angstrom": 1.498}
{"bond": "C5=C6", "length_angstrom": 1.342}
{"bond": "C6-C7", "length_angstrom": 1.448}
{"bond": "C7=C8", "length_angstrom": 1.352}
{"bond": "C8-C9", "length_angstrom": 1.444}
{"bond": "C9=C10", "length_angstrom": 1.347}
{"bond": "C10-C11", "length_angstrom": 1.462}
{"bond": "C11:C12", "length_angstrom": 1.401}
{"bond": "C12:C13", "length_angstrom": 1.386}
{"bond": "C13:C14", "length_angstrom": 1.393}
{"bond": "C14:C15", "length_angstrom": 1.389}
{"bond": "C15:C16", "length_angstrom": 1.390}
{"bond": "C16:C11", "length_angstrom": 1.399}

{"angle": "C1-C2-O3", "value_degrees": 122.6}
{"angle": "C1-C2-C4", "value_degrees": 116.3}
{"angle": "O3-C2-C4", "value_degrees": 121.1}
{"angle": "C2-C4-C5", "value_degrees": 109.1}
{"angle": "C4-C5-C6", "value_degrees": 124.4}
{"angle": "C5-C6-C7", "value_degrees": 122.9}
{"angle": "C6-C7-C8", "value_degrees": 126.2}
{"angle": "C7-C8-C9", "value_degrees": 126.3}
{"angle": "C8-C9-C10", "value_degrees": 122.3}
{"angle": "C9-C10-C11", "value_degrees": 126.7}
{"angle": "C10-C11-C12", "value_degrees": 123.1}
{"angle": "C10-C11-C16", "value_degrees": 118.8}
{"angle": "C12-C11-C16", "value_degrees": 118.1}
{"angle": "C11-C12-C13", "value_degrees": 120.8}

C(=N/[C@H]1CCC[C@@H]2NC[C@@H]3CCC[C@]32C1)/N1CCCCC1

{"bond": "C1=N2", "length_angstrom": 1.272}
{"bond": "N2-C3", "length_angstrom": 1.461}
{"bond": "C3-C4", "length_angstrom": 1.528}
{"bond": "C4-C5", "length_angstrom": 1.521}
{"bond": "C5-C6", "length_angstrom": 1.524}
{"bond": "C6-C7", "length_angstrom": 1.530}
{"bond": "C7-N8", "length_angstrom": 1.494}
{"bond": "N8-C9", "length_angstrom": 1.488}
{"bond": "C9-C10", "length_angstrom": 1.512}
{"bond": "C10-C11", "length_angstrom": 1.518}
{"bond": "C11-C12", "length_angstrom": 1.562}
{"bond": "C12-C13", "length_angstrom": 1.558}
{"bond": "C13-C14", "length_angstrom": 1.530}
{"bond": "C14-C15", "length_angstrom": 1.544}
{"bond": "C1-N16", "length_angstrom": 1.402}
{"bond": "N16-C17", "length_angstrom": 1.457}
{"bond": "C17-C18", "length_angstrom": 1.521}
{"bond": "C18-C19", "length_angstrom": 1.525}
{"bond": "C19-C20", "length_angstrom": 1.525}
{"bond": "C20-C21", "length_angstrom": 1.520}
{"bond": "C15-C3", "length_angstrom": 1.535}
{"bond": "C21-N16", "length_angstrom": 1.463}
{"bond": "C14-C7", "length_angstrom": 1.527}
{"bond": "C14-C10", "length_angstrom": 1.536}

{"angle": "N2-C1-N16", "value_degrees": 128.7}
{"angle": "C1-N2-C3", "value_degrees": 119.4}
{"angle": "N2-C3-C4", "value_degrees": 108.4}
{"angle": "N2-C3-C15", "value_degrees": 105.7}
{"angle": "C4-C3-C15", "value_degrees": 112.3}
{"angle": "C3-C4-C5", "value_degrees": 114.2}
{"angle": "C4-C5-C6", "value_degrees": 115.6}
{"angle": "C5-C6-C7", "value_degrees": 116.7}
{"angle": "C6-C7-N8", "value_degrees": 112.8}
{"angle": "C6-C7-C14", "value_degrees": 118.7}
{"angle": "N8-C7-C14", "value_degrees": 102.5}
{"angle": "C7-N8-C9", "value_degrees": 109.6}
{"angle": "N8-C9-C10", "value_degrees": 102.4}
{"angle": "C9-C10-C11", "value_degrees": 129.9}

C(=N\[C@H]1CCC[C@H]2NC[C@H]3CCC[C@]32C1)/N1CCCCC1

{"bond": "C1=N2", "length_angstrom": 1.273}
{"bond": "N2-C3", "length_angstrom": 1.458}
{"bond": "C3-C4", "length_angstrom": 1.532}
'''
(end of the data)
The next cover I want to mention is one that many people probably don’t even know is a cover: “Hurt” by Johnny Cash. Many don’t know that the iconic recording is actually a cover of the song originally by the band Nine Inch Nails. With Cash’s famous skills with an acoustic guitar and his deep, emotion-filled vocals, the song is a masterpiece of emotions and hits a very deep spot with those that listen to it, myself included. The 2002 hit is actually Cash’s most streamed song on Spotify, and he’s not the original singer. This stands as a testament to Cash’s ability to make something even better than before. The cool Southern smoothness over such a vulnerable song creates a remarkable sonic atmosphere and great listening experience.
If you missed 2016’s Suicide Squad, I don’t blame you, I haven’t seen it fully either. But what I have seen, is Panic! at the Disco’s cover of the worldwide sensation “Bohemian Rhapsody” by Queen. Now, before you grab the torches and pitchforks, Queen’s version is still far better. However, it is worth noting that this cover is still very good. Despite the fact that Panic!’s frontman Brendon Urie may be a pretty crappy guy, the guy still had a pretty good voice that definitely did the song justice; especially because he has/had a very similar vocal range to that of Freddie Mercury himself. Plus, the grittier guitar that was added to the famous climax of the song fits very well with what I have seen of the movie it was recorded for, and adds something that makes the song even more powerful at its peak. It’s hard to improve on what’s almost perfect, but this cover came pretty close.
Next up, a cover that I didn’t know even existed until very recently: Fall Out Boy’s cover of Michael Jackson’s “Beat It.” While the original itself is great, this version is another example of an amazing take on an insanely popular song. Fall Out Boy’s famous pop punk/emo sound combined with Michael Jackson’s pop themes makes this recording amazing. The song was a part of Fall Out Boy’s 2009 compilation album Believers Never Die – Greatest Hits, and also features John Mayer on the track. From the screaming guitar and heavy drums, all the way to the famous high-energy vocals, this is yet another one that replicates the original while not taking anything away from it.

Finally, let’s talk about another cover I found recently, Remi Wolf’s cover of “Pink + White” by Frank Ocean. In its own right, “Pink + White” is another song that probably didn’t need a cover, but the one we got was still fantastic. The original is my favorite song off of the entire album, so when I heard that there was a cover, I was skeptical of its quality. I was delighted to find out that my skepticism was misplaced. Remi Wolf’s voice is straight-up beautiful, and her natural tone allows her to hit some very high notes without them sounding forced or piercing. The emotions of Frank’s original recording aren’t lost at all, and given that the entirety of Blonde is an emotional and heartfelt hurricane, this is no small feat. When I tell you that my mouth was literally hanging open when I heard this cover, I’m not lying. Definitely one of my favorite covers.